When someone needs help, most people want to reach out and offer assistance. This might be through actions, such as making a casserole or sending flowers. Others, like my mother, believe prayer makes a difference. When I was a child, every time an ambulance went by, my mother would say, “Janie, send a prayer for the person in the ambulance.” Prayer involves doing something internally for the benefit of someone else.
For years I have been interested in healing and sending energy. Over the years, I have learned there are various techniques for sending healing to someone in need. During my first year of teaching, I attended a two-weekend seminar created by Jose Silva. Today it is called the Silva Method. We learned to visualize someone in need already healed. Since then, I have often sent out positive energy, light or healing to someone ill or in need. Many times, the people I have
Pasted in at this point: simulation data
~~~
Polymorphs of MgCu6O2F10 (computed, from a machine-learned potential, ±12 kJ/mol)

a) P1, 219.7 Å³ per formula unit, energy above the lowest 0.0 kJ/mol; a = 5.469 Å, b = 6.112 Å, c = 7.920 Å, α = 111.7 °, β = 93.1 °, γ = 113.2 °
   Mg: 6 F at 1.89–2.09 Å
   Cu: 0 to 2 O at 1.84–1.94 Å, 2 to 6 F at 1.88–2.34 Å
   O: 3 to 4 Cu at 1.84–1.94 Å
   F: 0 to 1 Mg at 1.89–2.09 Å, 2 to 3 Cu at 1.88–2.34 Å
b) P1, 217.7 Å³ per formula unit, energy above the lowest 77.1 kJ/mol; a = 5.187 Å, b = 5.480 Å, c = 7.721 Å, α = 87.8 °, β = 84.2 °, γ = 86.0 °
   Mg: 5 F at 1.94–2.12 Å, 1 O at 1.98 Å
   Cu: 1 O at 1.84–1.96 Å, 3 to 5 F at 1.87–2.29 Å
   O: 3 Cu at 1.84–1.96 Å, 0 to 1 Mg at 1.98 Å
   F: 1 to 3 Cu at 1.87–2.29 Å, 0 to 1 Mg at 1.94–2.12 Å

* * *

Polymorphs of MgCu6PbO8 (±10 kJ/mol)

A) Fm-3m, 197.5 Å³ per formula unit, relative energy 283.6 kJ/mol
   Cu: 4 O at 1.93 Å
   Pb: 8 O at 2.27 Å
   O: 3 Cu at 1.93 Å, 1 Pb at 2.27 Å
B) P1, 221.9 Å³ per formula unit, relative energy 0.0 kJ/mol
   Mg: 4 O at 1.94–2.04 Å
   Cu: 3 to 4 O at 1.84–2.38 Å, 0 to 1 Cu at 2.48 Å
   Pb: 7 O at 2.15–2.66 Å
   O: 2 to 4 Cu at 1.84–2.38 Å, 0 to 1 Mg at 1.94–2.04 Å, 0 to 1 Pb at 2.15–2.66 Å

* * *

Polymorphs of MgCuAlW2O8 (±8 kJ/mol)

a) P1, 148.9 Å³ per formula unit, energy above the lowest 178.5 kJ/mol
   Mg: 6 O at 2.01–2.22 Å
   Al: 5 O at 1.80–1.96 Å
   Cu: 3 O at 1.92–2.01 Å
   W: 5 to 6 O at 1.76–2.10 Å
   O: 1 to 2 W at 1.76–2.10 Å, 0 to 1 Al at 1.80–1.96 Å, 0 to 1 Cu at 1.92–2.01 Å, 0 to 1 Mg at 2.01–2.22 Å
b) P1, 134.7 Å³ per formula unit, energy above the lowest 64.9 kJ/mol
   Mg: 5 O at 1.94–2.24 Å
   Al: 5 O at 1.84–1.92 Å
   Cu: 5 O at 1.91–2.44 Å
   W: 6 O at 1.85–2.32 Å, 1 W at 2.61 Å
   O: 0 to 1 Al at 1.84–1.92 Å, 1 to 2 W at 1.85–2.32 Å, 0 to 1 Mg at 1.94–2.24 Å, 0 to 1 Cu at 1.91–2.44 Å
c) P1, 133.5 Å³ per formula unit, energy above the lowest 0.0 kJ/mol
   Mg: 6 O at 1.94–2.55 Å
   Al: 6 O at 1.83–2.12 Å
   Cu: 3 O at 1.89–1.99 Å
   W: 6 O at 1.84–2.10 Å, 1 W at 2.64 Å
   O: 0 to 1 Al at 1.83–2.12 Å, 0 to 1 Mg at 1.94–2.55 Å, 1 to 2 W at 1.84–2.10 Å, 0 to 1 Cu at 1.89–1.99 Å

* * *

Polymorphs of MgCuAs (±1.9 kJ/mol)

a) P4/nmm, 49.0 Å³ per formula unit, relative energy 0.2 kJ/mol; a = 3.950 Å, c = 6.276 Å; origin choice 2
   Mg (0.750, 0.750, 0.322): 5 As at 2.65–2.82 Å, 4 Cu at 2.82 Å
   Cu (0.250, 0.750, 0.000): 4 As at 2.54 Å, 4 Cu at 2.79 Å, 4 Mg at 2.82 Å
   As (0.750, 0.750, 0.744): 4 Cu at 2.54 Å, 5 Mg at 2.65–2.82 Å

b) Pnma, 48.7 Å³ per formula unit, relative energy 0.0 kJ/mol; a = 13.403 Å, b = 3.949 Å, c = 7.355 Å
   Mg (0.642, 0.750, 0.327): 5 As at 2.66–2.85 Å, 6 Cu at 2.80–3.17 Å, 3 Mg at 3.47–3.48 Å
   Mg (0.893, 0.750, 0.442): 5 As at 2.66–2.81 Å, 4 Cu at 2.79–3.35 Å, 3 Mg at 3.47–3.48 Å
   Cu (0.935, 0.750, 0.070): 4 As at 2.53–2.55 Å, 4 Cu at 2.73–2.83 Å, 4 Mg at 2.79–2.88 Å
   Cu (0.687, 0.750, 0.699): 4 As at 2.50–2.54 Å, 2 Cu at 2.73 Å, 6 Mg at 2.80–3.35 Å
   As (0.999, 0.750, 0.747): 4 Cu at 2.53–2.55 Å, 5 Mg at 2.66–2.81 Å
   As (0.747, 0.750, 0.020): 4 Cu at 2.50–2.54 Å, 5 Mg at 2.66–2.85 Å

* * *

Polymorphs of MgCuBiO5 (±5 kJ/mol)

a) P2_1/c, 106.4 Å³ per formula unit, energy above the lowest 0.0 kJ/mol
   Mg: 5 O at 1.98–2.19 Å
   Cu: 5 O at 1.81–2.20 Å
   Bi: 6 O at 1.98–2.23 Å
   O: 2 Cu at 1.87–1.90 Å, 1 Bi at 2.23 Å
   O: 1 Bi at 1.98 Å, 1 Mg at 2.00 Å, 1 Cu at 2.20 Å
   O: 1 Cu at 1.86 Å, 1 Mg at 1.98 Å, 1 Bi at 2.06 Å
   O: 2 Mg at 2.05–2.19 Å, 2 Bi at 2.14–2.16 Å
~~~
visualized healing for have gotten better. Although I have no scientific way of proving it, I feel that my positive intentions have been useful. However, until last week, I’ve never had such a direct, beneficial experience of someone sending me positive energy. Let me tell you this story:
Two weekends ago I attended a three-day T’ai Chi workshop at a local college. We were warming up before the seminar actually began. I was with two others in a little group holding a standard warmup position. We stood with our feet shoulder-width apart and knees slightly bent. Our arms were in front of us creating a circle, with our elbows lower than our hands. For this posture, our chests were slightly sunken, our heads were upright and our tailbones pointed to the ground. The idea was to hold this position for a period of time. I mentioned to the women beside me how much I have always disliked this position. My arms always hurt, and my rounded back is always uncomfortable. But suddenly, something was different. I was amazed! I felt so good. My body was so relaxed. Astounding––having my arms in the rounded position was actually pleasurable. I felt like I could hold that position forever. When we stopped, I said, “That was amazing. How was that possible?” A woman whose nametag said Nancy replied, “I was sending you energy.”
This experience made such a big impression on me. I believed that the transfer of healing energy was possible, but this experience brought the concept to a whole new level. I felt it. Now, I knew the practice worked. I had experienced it.
Whether sending healing to another is called light, energy, visualization, or prayer, the intent is the same. Certainly, it is always about the desire to help another.
(a data listing from elsewhere)
/*
Crystal structures of C6P2TeN2Cl2 (computed, machine-learned potential, ±2 kcal/mol)

a) P1, 254.0 Å³ per formula unit, energy above the lowest 0.0 kcal/mol; a = 8.665 Å, b = 10.396 Å, c = 11.535 Å, α = 87.6 °, β = 78.2 °, γ = 88.4 °
   Te: 1 N at 1.96–2.08 Å, 1 C at 2.08–2.13 Å
   P: 1 to 2 C at 1.67–1.90 Å, 1 to 2 N at 1.53–1.74 Å, 0 to 1 Cl at 2.02–2.31 Å
   C: 0 to 1 N at 1.24 Å, 1 to 2 C at 1.21–1.45 Å, 0 to 2 P at 1.67–1.90 Å, 0 to 1 Te at 2.08–2.13 Å, 0 to 1 Cl at 1.63–1.82 Å
   N: 1 to 2 P at 1.53–1.74 Å, 0 to 1 Te at 1.96–2.08 Å, 0 to 1 C at 1.24 Å
   Cl: 0 to 1 C at 1.63–1.82 Å, 0 to 1 P at 2.02–2.31 Å
b) P2_1/c, 246.9 Å³ per formula unit, energy above the lowest 55.4 kcal/mol; a = 12.514 Å, b = 6.171 Å, c = 13.418 Å, β = 107.6 °
   Te: 1 N at 1.99 Å, 1 C at 2.09 Å, 2 Cl at 2.49 Å
   P: 1 to 2 N at 1.55–1.65 Å, 0 to 3 C at 1.76 Å
   C: 2 C at 1.31–1.48 Å, 0 to 1 P at 1.76 Å, 0 to 1 Te at 2.09 Å
   N: 1 to 2 P at 1.55–1.65 Å, 0 to 1 Te at 1.99 Å
   Cl: 1 Te at 2.49 Å

Relaxed crystal structure (±0.7 kcal/mol per atom)

ZnCuTeCl2O3
Space group Pccn (No. 56), 64 atoms in the conventional cell
Cell: a = 10.127 Å, b = 15.505 Å, c = 7.407 Å
Zn ×8 at 0.4909 0.1175 0.3426; neighbours 2 O at 1.97–2.02 Å, 2 Cl at 2.22 Å
Cu ×8 at 0.2365 0.9529 0.3857; neighbours 4 O at 1.94–2.01 Å, 1 Cl at 2.75 Å
Te ×8 at 0.0140 0.5938 0.2023; neighbours 3 O at 1.88–1.90 Å
Cl ×8 at 0.7105 0.6227 0.0345; neighbours 1 Zn at 2.23 Å, 1 Cu at 2.75 Å
Cl ×8 at 0.4237 0.7824 0.8376; neighbours 1 Zn at 2.22 Å
O ×8 at 0.9438 0.4807 0.1881; neighbours 1 Te at 1.90 Å, 1 Cu at 1.95 Å, 1 Zn at 2.02 Å
O ×8 at 0.5833 0.0821 0.5639; neighbours 1 Te at 1.88 Å, 1 Cu at 1.94 Å, 1 Zn at 1.97 Å
O ×8 at 0.8130 0.4391 0.8632; neighbours 1 Te at 1.89 Å, 2 Cu at 1.94–2.01 Å
Volume 145.4 Å³ per formula unit, formation energy -225 kcal/mol

Crystal structures of MgCu3TeS3Cl (±1.4 kcal/mol)

a) P1, 179.5 Å³ per formula unit, energy above the lowest 12.3 kcal/mol; a = 4.327 Å, b = 6.345 Å, c = 7.250 Å, α = 64.9 °, β = 84.7 °, γ = 87.4 °
   Mg: 1 Cl at 2.50 Å, 3 S at 2.51–2.65 Å
   Cu: 2 S at 2.16–2.28 Å, 0 to 1 Cl at 2.46 Å, 0 to 1 Te at 2.77 Å
   Te: 2 S at 2.42–2.48 Å, 1 Cu at 2.77 Å
   S: 2 Cu at 2.16–2.28 Å, 0 to 2 Mg at 2.51–2.65 Å, 0 to 1 Te at 2.42–2.48 Å
   Cl: 2 Cu at 2.46 Å, 1 Mg at 2.50 Å

b) P1, 180.5 Å³ per formula unit, energy above the lowest 0.0 kcal/mol; a = 4.035 Å, b = 6.492 Å, c = 7.160 Å, α = 95.0 °, β = 104.2 °, γ = 93.6 °
   Mg: 2 Cl at 2.38 Å, 2 S at 2.40–2.43 Å
   Cu: 2 to 4 S at 2.20–2.96 Å, 0 to 1 Te at 2.58 Å, 0 to 1 Cl at 2.86 Å
   Te: 2 S at 2.44 Å, 1 Cu at 2.58 Å
   S: 2 to 4 Cu at 2.20–2.96 Å, 0 to 1 Te at 2.44 Å, 0 to 1 Mg at 2.40–2.43 Å
   Cl: 2 Mg at 2.38 Å, 1 Cu at 2.86 Å

* * *

# Relaxed crystal structure (calculated, from a machine-learned potential, ±3 kJ/mol per atom)

### Sr2RhF7
Space group P2_1/c (No. 14), 40 atoms in the conventional cell
Cell: a = 5.486 Å, b = 11.640 Å, c = 8.544 Å, β = 90.85 °
Sr ×4 at 0.7264 0.5591 0.1550; neighbours 9 F at 2.35–2.85 Å
Sr ×4 at 0.2683 0.7080 0.4445; neighbours 10 F at 2.31–2.96 Å
Rh ×4 at 0.8119 0.8677 0.1787; neighbours 6 F at 1.95–1.99 Å
F ×4 at 0.6049 0.3946 0.0109; neighbours 3 Sr at 2.31–2.37 Å
F ×4 at 0.6349 0.4850 0.6759; neighbours 1 Rh at 1.97 Å, 2 Sr at 2.52 Å
F ×4 at 0.8852 0.4446 0.3740; neighbours 1 Rh at 1.95 Å, 2 Sr at 2.45–2.51 Å
F ×4 at 0.0834 0.3982 0.1035; neighbours 1 Rh at 1.97 Å, 3 Sr at 2.51–2.96 Å
F ×4 at 0.2621 0.1628 0.0432; neighbours 1 Rh at 1.97 Å, 3 Sr at 2.63–2.96 Å
*/
Republished from Jane Knox’s blog The Ageless Goddess